**Data**
## Acidities of O=[N+]([O-])C1CC(S)CO1 (calculated, gas phase, 298.15 K, machine-learned potential, ±2 kJ/mol)

| ion formed | atom | deprotonation enthalpy (kJ/mol) |
| --- | --- | --- |
| O=[N+]([O-])C1CC([S-])CO1 | S | 1411.4 |
| O=[N+]([O-])[C-]1CC(S)CO1 | C | 1497.9 |

**Task**
How many lines further up contain "formed"?

**Answer**
1

The file upload method is ideal for files that are not larger than 100MB.

The File Storage will assume the content type of an asset automatically. However, you can specify specific file content types like image/jpeg, image/png, e.t.c

Initial requirements

  • Setup a JigsawStack account (if you don’t have an account already)
  • Get your public and secret API keys from here.
  • Install the Node.js SDK or Python SDK

Upload a file

import { JigsawStack } from "jigsawstack";

const publicKey = "your-public-key";

const jigsawstack = JigsawStack({
  apiKey: "your-api-key",

const imageFile = fs.readFileSync("./beach_house.png");

const result = await, {
  filename: "beach_house.png",

// Attach your public key to make your uploaded file accessible
const publicFileUrl = `${result.url}?x-api-key=${publicKey}`;

Overwriting files

When uploading a file with a filename that already exists, the default behavior is to return a 400 file already exists error. If you want to overwrite a file that already exists, set overwrite to true

import { JigsawStack } from "jigsawstack";

const publicKey = "your-public-key";

const jigsawstack = JigsawStack({
  apiKey: "your-api-key",

const imageFile = fs.readFileSync("./beach_house.png");

const result = await, {
  filename: "beach_house.png",
  overwrite: true,

// Attach your public key to make your uploaded file accessible
const publicFileUrl = `${result.url}?x-api-key=${publicKey}`;

Content Type

By default, the File Storage will assume the content type of an asset automatically. If you want to specify the content type for your asset simply pass the contentType option during upload.

import { JigsawStack } from "jigsawstack";

const publicKey = "your-public-key";

const jigsawstack = JigsawStack({
  apiKey: "your-api-key",

const imageFile = fs.readFileSync("./beach_house.png");

const result = await, {
  filename: "beach_house.png",
  overwrite: true,
  content_type: "image/png",

Make your uploaded file accessible

Uploaded files are private by default. To make them public or accessible, attach your public key to the x-api-key query parameter.

const publicFileUrl = `${result.url}?x-api-key=${publicKey}`;

Use uploaded file across other JigsawStack APIs

You can use an uploaded file across other JigsawStack APIs by using the file key and attaching the value to the file_store_key parameter on any API that supports it.

import { JigsawStack } from "jigsawstack";

const jigsawstack = JigsawStack({
  apiKey: "your-api-key",

const imageFile = fs.readFileSync("./beach_house.png");

// Upload the image
const result = await, {
  filename: "beach_house.png",
  overwrite: true,
  content_type: "image/png",

// Retrieve the file key.
const fileKey = result.key

// Use the file key
const result = await{
  prompt : "Describe the image in detail"
 file_store_key: fileKey // file key is used here